== Input ==
<<<
Li2VP3O10 polymorphs (calculated, ±10 kJ/mol)

1) P-1, 188.5 Å³ per formula unit, energy above the lowest 17.0 kJ/mol
   Li: 4 O at 1.83–2.03 Å
   V: 6 O at 1.92–2.19 Å
   P: 4 O at 1.47–1.65 Å
   O: 1 to 2 P at 1.47–1.65 Å, 0 to 1 Li at 1.83–2.03 Å, 0 to 1 V at 1.92–2.19 Å

2) P2_1/c, 230.2 Å³ per formula unit, energy above the lowest 0.0 kJ/mol
   Li: 3 to 5 O at 1.85–2.40 Å
   V: 6 O at 1.90–2.07 Å
   P: 4 O at 1.49–1.64 Å
   O: 1 to 2 P at 1.49–1.64 Å, 0 to 1 V at 1.90–2.07 Å, 0 to 2 Li at 1.85–2.40 Å

* * *

Li2VSi6O15 polymorphs (±4 kcal/mol)

1) Cc, 325.6 Å³ per formula unit, energy above the lowest 31.2 kcal/mol; a = 12.749 Å, b = 7.095 Å, c = 15.035 Å, β = 106.7 °
   Li: 3 to 4 O at 1.86–2.41 Å
   V: 6 O at 1.78–2.15 Å
   Si: 4 O at 1.58–1.66 Å
   O: 1 to 2 Si at 1.58–1.66 Å, 0 to 1 V at 1.78–2.15 Å, 0 to 2 Li at 1.86–2.41 Å

2) Cmce, 288.6 Å³ per formula unit, energy above the lowest 0.0 kcal/mol; a = 14.094 Å, b = 16.642 Å, c = 9.844 Å
   Li: 2 to 4 O at 1.93–2.00 Å
   V: 6 O at 1.87–1.94 Å
   Si: 4 O at 1.59–1.63 Å
   O: 1 to 2 Si at 1.59–1.63 Å, 0 to 1 V at 1.87–1.94 Å, 0 to 1 Li at 1.93–2.00 Å

3) P-1, 287.3 Å³ per formula unit, energy above the lowest 23.2 kcal/mol; a = 6.902 Å, b = 7.016 Å, c = 7.266 Å, α = 90.9 °, β = 114.2 °, γ = 113.6 °
   Li: 4 O at 1.91–2.31 Å
   V: 6 O at 1.81–2.01 Å
   Si: 4 O at 1.58–1.66 Å
   O: 1 to 2 Si at 1.58–1.66 Å, 0 to 1 V at 1.81–2.01 Å, 0 to 1 Li at 1.91–2.31 Å

* * *

Li2WO12 polymorphs (±10 kJ/mol)

1) P2_1/c, 203.9 Å³ per formula unit, relative energy 0.0 kJ/mol; a = 6.164 Å, b = 11.683 Å, c = 11.341 Å, β = 92.8 °
   Li: 4 to 5 O at 1.93–2.10 Å
   W: 7 O at 1.73–2.08 Å
   O: 0 to 1 W at 1.73–2.08 Å, 0 to 2 Li at 1.93–2.10 Å, 0 to 1 O at 1.20–1.52 Å
2) P2_1/c, 201.6 Å³ per formula unit, relative energy 308.6 kJ/mol; a = 6.871 Å, b = 10.372 Å, c = 11.321 Å, β = 91.5 °
   Li: 5 O at 1.88–2.43 Å
   W: 8 O at 1.91–2.10 Å
   O: 1 to 2 O at 1.20–1.51 Å, 0 to 2 Li at 1.88–2.43 Å, 0 to 1 W at 1.91–2.10 Å


Crystal structures (calculated, ±5 kJ/mol per atom)

### Al2O3
Space group P1 (No. 1), 100 atoms in the conventional cell
Cell: a = 10.004 Å, b = 10.131 Å, c = 10.471 Å, α = 94.28 °, β = 93.49 °, γ = 93.84 °
Al: neighbours 4 to 6 O at 1.68–2.18 Å
O: neighbours 2 to 4 Al at 1.68–2.18 Å
Volume 52.7 Å³ per formula unit, formation energy -1574 kJ/mol

### CaGa2O4
Space group Pna2_1 (No. 33), 56 atoms in the conventional cell
Cell: a = 10.305 Å, b = 7.704 Å, c = 9.115 Å
Ca ×4 at 0.8853 0.5021 0.0781; neighbours 7 O at 2.32–3.07 Å
Ca ×4 at 0.6795 0.4941 0.6271; neighbours 8 O at 2.25–3.13 Å
Ga ×4 at 0.8835 0.7844 0.7514; neighbours 4 O at 1.82–1.86 Å
Ga ×4 at 0.8484 0.7395 0.4240; neighbours 4 O at 1.82–1.86 Å
Ga ×4 at 0.6291 0.6923 0.9239; neighbours 4 O at 1.84–1.87 Å
Ga ×4 at 0.4060 0.3141 0.7503; neighbours 4 O at 1.82–1.84 Å
O ×4 at 0.3204 0.3409 0.9230; neighbours 2 Ga at 1.82–1.85 Å, 2 Ca at 2.25–3.07 Å
O ×4 at 0.9532 0.6722 0.2732; neighbours 2 Ga at 1.82 Å, 2 Ca at 2.32–3.13 Å
O ×4 at 0.9682 0.9771 0.6867; neighbours 2 Ga at 1.82 Å, 1 Ca at 2.26 Å
O ×4 at 0.7942 0.2461 0.6011; neighbours 2 Ga at 1.84 Å, 2 Ca at 2.26–2.65 Å
O ×4 at 0.0424 0.2594 0.4313; neighbours 2 Ga at 1.84 Å, 2 Ca at 2.39–3.00 Å
O ×4 at 0.8035 0.9707 0.3978; neighbours 2 Ga at 1.86 Å, 2 Ca at 2.48–2.56 Å
O ×4 at 0.5924 0.1344 0.0944; neighbours 2 Ga at 1.86 Å, 2 Ca at 2.38–2.60 Å
O ×4 at 0.2037 0.7051 0.7580; neighbours 2 Ga at 1.86–1.87 Å, 2 Ca at 2.47–2.62 Å
>>>

== To do ==
Which lines above have "Volume" in them? List them unchanged.

== Result ==
Volume 52.7 Å³ per formula unit, formation energy -1574 kJ/mol